[Material]
<<<
Computed geometry and vibrations (gas phase, Å, at the energy minimum):

CC(=O)Nc1csc([C@@H](N)C(C)=O)n1, C8H11N3O2S

25
CC(=O)Nc1csc([C@@H](N)C(C)=O)n1 C8H11N3O2S
H -2.60 2.82 1.35
C 1.75 -3.66 2.24
H -0.96 2.11 1.47
C 1.12 -3.14 0.98
N 0.51 0.31 -0.01
C -0.25 2.36 -1.19
H -2.24 1.21 0.70
H 2.31 -2.90 2.79
H 0.57 2.84 -0.63
H -0.91 3.55 -2.68
N -0.33 2.73 -2.58
S -0.61 -0.20 -2.26
N 1.05 -1.77 0.89
C -1.53 2.82 -0.48
H 0.58 2.90 -2.98
C -0.09 -1.53 -1.30
O 0.68 -3.87 0.11
C 0.48 -1.05 -0.15
C -0.04 0.88 -1.05
H 2.41 -4.49 1.98
H 1.42 -1.21 1.64
H -0.19 -2.55 -1.61
O -2.23 3.67 -1.00
H 0.96 -4.05 2.89
C -1.85 2.22 0.86

Frequencies (harmonic, cm-1): 32, 35, 48, 58, 88, 105, 125, 159, 194, 252, 277, 293, 319, 342, 354, 412, 461, 480, 512, 554, 584, 621, 629, 684, 697, 724, 751, 773, 800, 869, 888, 969, 990, 1003, 1027, 1036, 1059, 1122, 1163, 1183, 1215, 1248, 1268, 1316, 1347, 1362, 1402, 1408, 1467, 1479, 1480, 1497, 1505, 1566, 1594, 1634, 1755, 1778, 2976, 3050, 3058, 3124, 3138, 3159, 3172, 3295, 3513, 3616, 3650
Zero-point energy: 121.1 kcal/mol
Entropy at 298.15 K (vibrations below 60 cm^-1 counted as 60): 514.9 J/(mol K)
Rotational constants (GHz): 1.418, 0.306, 0.272

CC(=O)Nc1csc(OCc2ccc(C(C)=O)c(S(C)(=O)=O)c2)n1, C15H16N2O5S2

40
CC(=O)Nc1csc(OCc2ccc(C(C)=O)c(S(C)(=O)=O)c2)n1 C15H16N2O5S2
O 2.69 1.98 2.05
O 1.11 0.45 4.35
H -1.96 2.75 -0.51
S 0.62 -0.43 3.33
H 0.09 -0.40 -3.49
C 1.47 3.52 3.41
N -1.57 -1.02 -1.84
C -2.36 -1.65 -1.03
H 1.99 -1.75 -6.03
C -3.18 0.36 -0.17
H 0.81 4.30 3.02
H 2.66 -0.36 2.16
O 1.03 -3.32 -4.19
C -1.01 -3.26 -2.22
H 2.44 3.93 3.66
H 0.99 3.10 4.30
H 1.63 -1.76 1.69
S -2.24 -3.37 -1.01
C 0.97 -2.11 -4.21
H -4.07 0.64 0.38
C 1.62 2.41 2.41
H -0.52 -4.12 -2.64
H 1.51 -0.25 -5.21
O -3.24 -1.07 -0.20
H -1.64 -0.89 1.73
O -0.30 -1.48 3.66
H -3.24 0.75 -1.19
H 2.49 -1.77 3.25
C -0.14 0.58 2.09
C 2.00 -1.15 2.51
C -1.94 0.86 0.52
C 0.35 1.86 1.81
C 1.88 -1.27 -5.07
N 0.09 -1.40 -3.44
C -1.46 2.14 0.23
C -0.81 -1.95 -2.52
H 0.02 3.63 0.65
C -1.28 0.09 1.46
C -0.34 2.64 0.88
H 2.86 -1.22 -4.59

Frequencies (harmonic, cm-1): 8, 14, 23, 33, 55, 65, 71, 89, 90, 109, 118, 135, 141, 156, 184, 203, 222, 231, 245, 269, 281, 296, 326, 337, 339, 352, 373, 400, 429, 451, 501, 505, 535, 548, 554, 557, 578, 588, 605, 620, 625, 687, 695, 712, 733, 746, 749, 786, 796, 842, 875, 906, 939, 967, 976, 984, 988, 992, 1007, 1032, 1036, 1048, 1058, 1062, 1069, 1125, 1164, 1167, 1181, 1235, 1251, 1273, 1286, 1296, 1304, 1318, 1347, 1356, 1370, 1394, 1396, 1408, 1435, 1456, 1468, 1471, 1478, 1482, 1484, 1497, 1527, 1540, 1583, 1608, 1612, 1655, 1756, 1760, 3046, 3055, 3057, 3069, 3121, 3126, 3135, 3161, 3163, 3165, 3172, 3177, 3188, 3203, 3302, 3650
Zero-point energy: 187.9 kcal/mol
Entropy at 298.15 K (vibrations below 60 cm^-1 counted as 60): 691.6 J/(mol K)
Rotational constants (GHz): 0.293, 0.122, 0.113

CC(=O)Nc1cscc1C(=O)O[C@@H]1CCC[C@@H](F)[C@@H]1C, C14H18FNO3S

38
CC(=O)Nc1cscc1C(=O)O[C@@H]1CCC[C@@H](F)[C@@H]1C C14H18FNO3S
O 1.51 -0.48 5.52
C -0.13 0.62 1.73
C 0.37 0.34 3.04
C 0.10 1.36 3.92
H 1.76 -0.67 -1.64
H 2.10 1.19 -3.30
C -2.89 -0.44 -2.01
H -3.00 0.18 -1.11
H 0.10 2.49 -4.06
C 2.32 -2.50 4.53
F -2.34 1.52 -4.03
C 0.98 -0.39 -2.35
H 1.13 1.71 -1.94
H 2.16 -2.98 5.49
O 0.58 -1.38 0.65
H -1.22 2.27 0.78
N 1.05 -0.84 3.32
H 1.07 -1.07 -3.21
H -3.68 -0.18 -2.70
C 0.03 -0.30 0.59
H 3.39 -2.30 4.43
H 0.06 0.83 -4.67
H -0.50 -1.67 -1.43
C -1.53 -0.22 -2.65
C -0.76 1.83 1.65
H 2.01 -3.16 3.73
H 0.36 1.41 4.96
>>>

[Request]
How many lines above contain "counted"?

[Reply]
2

A Practical 8-Step Guide on How to Promote Your Blog This 2020

Publishing a well-written blog post is great. But it won’t serve its purpose of delivering knowledge to a reader if your blog sits on page 8 of Google’s search results, collecting dust.

Unless you’re a famous influencer in your field, don’t expect people to readily check out your blog the moment you hit the “Publish” button. Writing the post is just one part of the success equation; you must promote the heck out of it as well to help it gain traction.

Got no clue how to promote it? Check out these:

Eight steps to ensure that your posts get seen by your target audience:

Step 1: Make Your Blog Visible and Searchable

Did you know that 93% of all online experiences start with a search engine query?

That means that your blog’s visibility on the search engine results pages is crucial if you want people to know about your post.

And to make it to Google’s top rankings, you need to optimize your blog.

Here are some essential elements you need to pay attention to make your blog rank higher on Google:

Select a reliable web host. If your website is always down or is loading too slowly, your reader will look for another blog to read.

Speed up your site loading time. One of the things Google considers in its rankings is how fast your blog loads. Aside from having good hosting, you can speed up your page loading time in a variety of ways.

Secure your blog with an SSL certificate to lessen your chances of getting hacked. You may also install some WordPress plugins like Wordfence and VaultPress to further enhance your blog security.

Use a mobile-friendly, responsive theme so that your blog won’t have a problem loading in any device.

Make sure Google can crawl and index your blog by updating your Robots.txt file.

Know your most popular blog posts by adding an analytics tool in your blog. This way, you get feedback on what worked best in the past, allowing you to copy that formula in your future blog posts and promotions. An excellent tool to use is Google Analytics.

Step 2: Know Your Audience

Who are you writing for? Ignore that question, and you won’t be able to build an audience for your blog.

Knowing your audience means understanding their needs and problems and tailoring your content to address those. That way, your blog post will resonate with them and they’ll keep coming back for more. It’s like your blog is promoting itself already.

Here are some ways to know your audience:

Create an audience avatar or buyer persona to give you a clear picture of who you’re writing for. Is it a he or a she? How old is he? Where does he live? What car does he drive? How much does he earn? What are his most noteworthy traits? What are his hobbies? What does his typical day look like? What are his problems and challenges?

Conduct surveys. If you have subscribers, you can ask them what they want and need from you, what their favorite blog posts are, and what challenges they need help with. It can give you ideas on what to write about in your future blog posts.

Check out your competitors. You can get an idea of how your competitors are promoting their blog posts to their audience. You’ll see what’s working and what’s not, and then apply them to your blog.

Step 3: Optimize Your Content

It’s already a given that you should create high-quality content that’s useful for your audience. But you should also optimize your content so that search engines can index your blog and put it high up in the rankings.

Check out the following ways to optimize your blog:

Research keywords. Naturally insert keywords into your blog post so that users can easily find your post when they do a Google search. Make sure to also include them in your headings and subheadings.

Add metadata. When your blog post appears on Google’s search results, it will feature a meta title, meta URL, and meta description. Make sure that you include keywords here as well.

Build internal and external links. Link your blog post with other posts on your site to encourage readers to navigate around your blog. Include links to relevant pages outside as well to show your credibility.

Step 4: Cross-Promote Your Blog on Other Channels 

If you have a robust online presence, you also have other avenues where to promote your blog post.

Email marketing is one of the best ways to promote your blog directly to your readers. Simply emailing your subscriber list can drive traffic to your blog post, enabling you to reach your audience better. And since these people are already following you, they’re more likely to share your post with others. You can also add your latest post to your professional email signature as a subtle way of promoting it.

Social media marketing is another promotion method that will surely get a lot of eyes on your blog. With all the social media channels out there, focus on the ones that are relevant to your network. Engage with people in those platforms, especially brands and influencers with lots of followers. You may also participate in groups to increase your social media reach.

Step 5: Curate Your Content

Got several posts about a single main topic? You can collect all those blog posts and combine them in one new post. This way, you get to shine the spotlight even to your old blog posts, as long as the posts are connected to one another.

You may also combine your posts with other people’s posts and put together a major resource of the best stuff on a specific topic.

If you don’t want to do it in your blog, you can use content curation sites like Scoop.it, Flipboard, and Paper Trees. You may also use content aggregators like Popurls, WP News Desk, and Blog Engage.

Step 6: Collaborate with Other Bloggers

No man is an island, and that goes the same for blogging. 

While you can certainly promote your posts on your own, you’ll make things a lot easier for you if you enlist the help of other bloggers. Not only does it show your credibility and trustworthiness, but it also gives you access to the audience of other bloggers.

But it’s not as simple as asking someone else to promote your blog. It’s all about building relationships first, which you can do through the following:

Mention other bloggers in your post. You can show a fellow blogger or influencer how much you value their work by mentioning them in relevant blog posts. If the quality’s tight, they’ll be more than happy to share it with their audience even if you don’t ask them to.

Interview other bloggers. You can do expert roundups and feature several bloggers in your post. Aside from free shares, you also get excellent insights from industry leaders.

Do a guest blog. Writing a post to be featured on another blog is one of the most effective ways to promote your blog. It’s also great for building your authority as an industry expert. Just don’t forget to include a link to your landing page in your author bio to collect all your leads.

Comment on other posts. Leaving useful comments in other people’s blog posts can attract the attention of the blogger and other readers, prompting them to check out your blog. Who knows, you might even get an invitation to guest post for that blog!

promote your blog

Step 7: Post in Relevant Communities

Online communities, groups, and forums allow people to have meaningful conversations on a particular topic. It’s also a great avenue to post a link to a relevant post and lure readers to your blog.

But you can’t just join a community and start dropping links. That’s the easiest way to get tagged as a spammer. Again, it’s all about building relationships.

Become an active member first and only plug your links when they make sense in conversations. Blog promotion is merely a byproduct here, as your main goal is to be seen as an authority in your niche.

Just focus on a few online communities and make sure that your mindset is giving value, not blatantly promoting your blog.

Step 8: Repurpose Your Posts.

Repurposing is all about turning your blog post into another format, like a video, infographic, or podcast. It’s the best way to reach people who are not really into blogs.

If your initial blog post got 5,000 views, repurposing it into an infographic may generate 5,000 more. And you don’t even have to create a post from scratch because you’ll just be using the same content over and over again!

You may also republish your blog on a different platform, like LinkedIn or Medium. Alternatively, just post a snippet on those channels and link back to your original article for additional blog traffic.

Either way, this is a great way to display your content to a broader audience.

This 2020, make sure that no blog post of yours would get zero views. With these blog promotion tactics, you can put your content right in front of the people who need and want it the most.